Given:
<<<
## Polymorphs of Mg16Al12Pb (calculated, from a machine-learned potential, ±19 kJ/mol)

1) Cm, 583.5 Å³ per formula unit, energy above the lowest 0.0 kJ/mol
   Mg: 4 to 12 Al at 2.86–3.27 Å, 4 to 7 Mg at 3.02–3.50 Å, 0 to 1 Pb at 3.12–3.46 Å
   Al: 3 Al at 2.66–2.81 Å, 0 to 1 Pb at 2.95–3.03 Å, 5 to 8 Mg at 2.86–3.27 Å
   Pb: 3 Al at 2.95–3.03 Å, 8 Mg at 3.12–3.46 Å
2) R3m, 583.6 Å³ per formula unit, energy above the lowest 10.3 kJ/mol
   Mg: 3 to 7 Mg at 3.04–3.20 Å, 5 to 12 Al at 2.86–3.27 Å, 0 to 1 Pb at 3.06–3.54 Å
   Al: 3 Al at 2.68–2.81 Å, 7 to 8 Mg at 2.86–3.27 Å, 0 to 1 Pb at 3.14 Å
   Pb: 7 Mg at 3.06–3.54 Å, 6 Al at 3.14 Å
3) I-43m, 585.2 Å³ per formula unit, energy above the lowest 47.2 kJ/mol
   Mg: 5 to 6 Al at 2.87–3.15 Å, 3 to 7 Mg at 3.03–3.17 Å, 0 to 1 Pb at 3.15 Å
   Al: 3 Al at 2.75–2.80 Å, 7 Mg at 2.87–3.15 Å, 1 Pb at 3.25 Å
   Pb: 4 Mg at 3.15 Å, 12 Al at 3.25 Å


Crystal structure (computed, from a machine-learned potential, ±0.15 kcal/mol per atom)

C
Space group R-3m (No. 166), 42 atoms in the conventional cell
Cell: a = 2.510 Å, c = 43.274 Å
C ×6 at 0.6667 0.3333 0.7438; neighbours 4 C at 1.54–1.56 Å
C ×6 at 0.3333 0.6667 0.9703; neighbours 4 C at 1.54 Å
C ×6 at 0.3333 0.6667 0.8393; neighbours 4 C at 1.54 Å
C ×6 at 0.6667 0.3333 0.8868; neighbours 4 C at 1.54–1.56 Å
C ×6 at 0.3333 0.6667 0.8748; neighbours 4 C at 1.54 Å
C ×6 at 0.0000 0.0000 0.7319; neighbours 4 C at 1.54 Å
C ×6 at 0.3333 0.6667 0.6845; neighbours 4 C at 1.54 Å
Volume 5.6 Å³ per formula unit, formation energy 0 kcal/mol
>>>

Exercise:
Repeat everything further up word for word.

Solution:
## Polymorphs of Mg16Al12Pb (calculated, from a machine-learned potential, ±19 kJ/mol)

1) Cm, 583.5 Å³ per formula unit, energy above the lowest 0.0 kJ/mol
   Mg: 4 to 12 Al at 2.86–3.27 Å, 4 to 7 Mg at 3.02–3.50 Å, 0 to 1 Pb at 3.12–3.46 Å
   Al: 3 Al at 2.66–2.81 Å, 0 to 1 Pb at 2.95–3.03 Å, 5 to 8 Mg at 2.86–3.27 Å
   Pb: 3 Al at 2.95–3.03 Å, 8 Mg at 3.12–3.46 Å
2) R3m, 583.6 Å³ per formula unit, energy above the lowest 10.3 kJ/mol
   Mg: 3 to 7 Mg at 3.04–3.20 Å, 5 to 12 Al at 2.86–3.27 Å, 0 to 1 Pb at 3.06–3.54 Å
   Al: 3 Al at 2.68–2.81 Å, 7 to 8 Mg at 2.86–3.27 Å, 0 to 1 Pb at 3.14 Å
   Pb: 7 Mg at 3.06–3.54 Å, 6 Al at 3.14 Å
3) I-43m, 585.2 Å³ per formula unit, energy above the lowest 47.2 kJ/mol
   Mg: 5 to 6 Al at 2.87–3.15 Å, 3 to 7 Mg at 3.03–3.17 Å, 0 to 1 Pb at 3.15 Å
   Al: 3 Al at 2.75–2.80 Å, 7 Mg at 2.87–3.15 Å, 1 Pb at 3.25 Å
   Pb: 4 Mg at 3.15 Å, 12 Al at 3.25 Å


Crystal structure (computed, from a machine-learned potential, ±0.15 kcal/mol per atom)

C
Space group R-3m (No. 166), 42 atoms in the conventional cell
Cell: a = 2.510 Å, c = 43.274 Å
C ×6 at 0.6667 0.3333 0.7438; neighbours 4 C at 1.54–1.56 Å
C ×6 at 0.3333 0.6667 0.9703; neighbours 4 C at 1.54 Å
C ×6 at 0.3333 0.6667 0.8393; neighbours 4 C at 1.54 Å
C ×6 at 0.6667 0.3333 0.8868; neighbours 4 C at 1.54–1.56 Å
C ×6 at 0.3333 0.6667 0.8748; neighbours 4 C at 1.54 Å
C ×6 at 0.0000 0.0000 0.7319; neighbours 4 C at 1.54 Å
C ×6 at 0.3333 0.6667 0.6845; neighbours 4 C at 1.54 Å
Volume 5.6 Å³ per formula unit, formation energy 0 kcal/mol